Mermaids and Bootcamp
I often feel that this 6 month DTS (Discipleship Training School' is a mixture of Boot Camp and Big Brother. It seems like the daily challenges increase the level of intensity of our Boot camp physically, emotionally and spiritually...
Physically is probably the easiest part to deal with, such as the more simple African diet and our 60 day intense exercise programme 'Insanity'... (which our American colleague, Christian introduced us to, hence his new nick name, 'Christiansanity'...)
'''
## Relaxed crystal structure (computed, from a machine-learned potential, ±1.2 kcal/mol per atom)

MgN8
Space group I4/m (No. 87), 18 atoms in the conventional cell
Cell: a = 6.373 Å, c = 5.961 Å
Mg ×2 at 0.5000 0.5000 0.5000; neighbours 6 N at 2.06–2.43 Å
N ×4 at 0.0000 0.5000 0.5000; neighbours 2 N at 1.17 Å
N ×8 at 0.9596 0.6785 0.0000; neighbours 1 N at 1.17 Å, 1 Mg at 2.06 Å
N ×4 at 0.0000 0.0000 0.5918; neighbours 1 N at 1.09 Å, 1 Mg at 2.43 Å
Volume 121.1 Å³ per formula unit, formation energy 43 kcal/mol
'''
Living and studying cross -culturally in an unfamiliar place was always going to bring challenges, as well as richness, diversity and colour. Like on Big Brother, when the housemates are given various tasks, and their different characters and backgrounds provide (questionable) entertainment, there are a number of different personalities and nationalities here on the base (including a team of American photographers from the Hawaii base who arrived this week- cue decent pics of amelie I hope) which can provide entertainment (and immense frustration...)
Like last week when we enjoyed a heavy rainstorm, which brought thousands of large flying ants, (a local delicacy), to the night light on the base. All of our African coursemates went crazy, clutching buckets and large basins and grabbing handful of the insects to fry and eat the following day.
The training course intends to provide formal learning in the classroom, informal learning through our community responsibilities (like slashing grass and shelling thousands of g-nuts to make a sauce) and unformal (I know, it doesn't quite fit?) learning through living together.
Our classroom experience this week has been eye-opening and has challenged us spiritually, which is maybe the hardest of the aspects so far of Boot camp.
[numbers from a calculation, not part of this text]
Relaxed crystal structures (computed, from a machine-learned potential, ±3 kJ/mol per atom)

### LiFe4B4O12
Space group P1 (No. 1), 42 atoms in the conventional cell
Cell: a = 5.185 Å, b = 8.906 Å, c = 11.077 Å, α = 112.30 °, β = 102.89 °, γ = 90.62 °
Li ×1 at 0.2793 0.9329 0.8651; neighbours 5 O at 1.91–2.43 Å
Li ×1 at 0.2274 0.5913 0.1595; neighbours 4 O at 1.91–2.08 Å
Fe ×1 at 0.7224 0.3883 0.1252; neighbours 5 O at 1.88–2.05 Å
Fe ×1 at 0.7765 0.1055 0.8780; neighbours 5 O at 1.91–2.08 Å
Fe ×1 at 0.5414 0.5259 0.3830; neighbours 5 O at 1.87–2.09 Å
Fe ×1 at 0.9640 0.9827 0.6275; neighbours 5 O at 1.88–2.05 Å
Fe ×1 at 0.0297 0.0152 0.3691; neighbours 5 O at 1.83–2.05 Å
Fe ×1 at 0.4803 0.4823 0.6347; neighbours 5 O at 1.81–2.07 Å
Fe ×1 at 0.2362 0.9179 0.1290; neighbours 5 O at 1.91–2.18 Å
Fe ×1 at 0.2772 0.6020 0.8837; neighbours 5 O at 1.84–2.04 Å
B ×1 at 0.9892 0.6512 0.6393; neighbours 3 O at 1.34–1.39 Å
B ×1 at 0.2374 0.2374 0.1217; neighbours 3 O at 1.33–1.41 Å
B ×1 at 0.4730 0.1439 0.6263; neighbours 3 O at 1.34–1.39 Å
B ×1 at 0.7297 0.7235 0.1283; neighbours 3 O at 1.36–1.40 Å
B ×1 at 0.5253 0.8568 0.3736; neighbours 3 O at 1.36–1.38 Å
B ×1 at 0.2710 0.2719 0.8795; neighbours 3 O at 1.35–1.39 Å
B ×1 at 0.0286 0.3568 0.3770; neighbours 3 O at 1.33–1.40 Å
B ×1 at 0.7720 0.7726 0.8796; neighbours 3 O at 1.35–1.40 Å
O ×1 at 0.9655 0.2305 0.0785; neighbours 1 B at 1.38 Å, 2 Fe at 1.90–2.06 Å
O ×1 at 0.8629 0.4542 0.3280; neighbours 1 B at 1.40 Å, 2 Fe at 1.93–2.05 Å
O ×1 at 0.6490 0.9051 0.8806; neighbours 1 B at 1.35 Å, 1 Fe at 1.91 Å, 1 Li at 1.91 Å
O ×1 at 0.0895 0.8024 0.6630; neighbours 1 B at 1.34 Å, 1 Fe at 1.88 Å, 1 Li at 2.09 Å
O ×1 at 0.7221 0.5971 0.5773; neighbours 1 B at 1.39 Å, 2 Fe at 1.96–1.99 Å
O ×1 at 0.3779 0.3945 0.1774; neighbours 1 B at 1.41 Å, 1 Li at 1.99 Å, 2 Fe at 1.99–2.09 Å
O ×1 at 0.8499 0.5884 0.1290; neighbours 1 B at 1.36 Å, 1 Fe at 1.88 Å, 1 Li at 1.91 Å
O ×1 at 0.6318 0.0430 0.6722; neighbours 1 B at 1.39 Å, 2 Fe at 1.92–2.08 Å
O ×1 at 0.1258 0.1192 0.8275; neighbours 1 B at 1.39 Å, 1 Li at 1.99 Å, 2 Fe at 2.03–2.05 Å
O ×1 at 0.7952 0.9001 0.4302; neighbours 1 B at 1.38 Å, 2 Fe at 1.96–2.00 Å
O ×1 at 0.4155 0.7065 0.3512; neighbours 1 B at 1.36 Å, 1 Fe at 1.87 Å, 1 Li at 1.98 Å
O ×1 at 0.5395 0.2787 0.9323; neighbours 1 B at 1.38 Å, 2 Fe at 1.98 Å
O ×1 at 0.4522 0.7133 0.0843; neighbours 1 B at 1.40 Å, 2 Fe at 2.04–2.10 Å, 1 Li at 2.08 Å
O ×1 at 0.2048 0.0915 0.5706; neighbours 1 B at 1.38 Å, 2 Fe at 1.92–2.05 Å
O ×1 at 0.8827 0.8699 0.1730; neighbours 1 B at 1.37 Å, 2 Fe at 2.02–2.08 Å
O ×1 at 0.3745 0.9637 0.3346; neighbours 1 B at 1.37 Å, 2 Fe at 1.93–2.10 Å
O ×1 at 0.1533 0.4073 0.8842; neighbours 1 B at 1.35 Å, 1 Fe at 1.84 Å
O ×1 at 0.6218 0.6230 0.8383; neighbours 1 B at 1.40 Å, 2 Fe at 1.99–2.07 Å
O ×1 at 0.2934 0.4200 0.4379; neighbours 1 B at 1.39 Å, 2 Fe at 1.92–2.03 Å
O ×1 at 0.9349 0.2104 0.3634; neighbours 1 B at 1.33 Å, 1 Fe at 1.83 Å
O ×1 at 0.5773 0.2888 0.6383; neighbours 1 B at 1.34 Å, 1 Fe at 1.81 Å
O ×1 at 0.3624 0.1033 0.1035; neighbours 1 B at 1.33 Å, 1 Fe at 1.91 Å, 1 Li at 2.43 Å
O ×1 at 0.1451 0.5467 0.6821; neighbours 1 B at 1.39 Å, 2 Fe at 1.96–2.04 Å
O ×1 at 0.0494 0.7801 0.9168; neighbours 1 B at 1.40 Å, 2 Fe at 1.96–2.18 Å, 1 Li at 2.11 Å
Volume 229.4 Å³ per formula unit, formation energy -4336 kJ/mol

### Li2FeBO4
Space group Pnma (No. 62), 32 atoms in the conventional cell
Cell: a = 10.592 Å, b = 5.730 Å, c = 4.709 Å
Back to the text.
The topic this week has been about 'Spritual Warfare' which is a controversial and heavy subject at the best of times. Our teacher has shared many crazy, terrifiying stories this week about witchcraft, curses, totems, ancestral worship, witchdoctors, demonic powers, child sacrifices, body parts and worse. It highlights our ignorance when it comes to understanding local cultural beliefs, (and maybe our narrow mindedness when it comes to things in the spiritual realm.) Some of the things we have been taught have not rung true with our own experiences, like the common belief that water is more easily possessed, that mermaids are real, and that a dream about an owl or snake equals death.
I find it fascinating that an event can occur, for example multiple car accidents at the same spot on a roundabout, and one person may interpret the event as a demonic curse and hunt to find an umbilical cord buried and cursed by satan worshipers on a nearby hill, (true story) whilst someone else may look at the environmental factors of the situation like blind spots, the type of road etc. If I'm honest, in many of the stories we heard, I could feel my small brain whirring to think of logical, rational explanations: medicine, mental health, genetics, environment etc, which I guess highlights my need to understand and explain events rather than simply believe that so much goes on that is completely out of my comfort zone...
We have both found it hard (and tiring) to understand and grapple with the 'truth', and i guess it boils down to the simple fact that some things we just don't know. It has been enlightening to learn what our coursemates think and believe, and how they would interpret various bible verses. Needless- to- say, I would rather never, ever experience any of the things mentioned in the stories, and it makes us a bit nervous about the outreach stage of this boot camp...
Posted by africraigs 10:25
Hang in there, my friends. I know it feels like your brain is going to explode but God is in control. Love you! Denise
by Denise